Image Courtesy of Joanna Eleftheriou
Women of Note celebrates the unique talents of women of Hampton Roads and seeks to raise awareness of issues women face in the 21st century. We are well aware of the many hats women wear throughout the day as well as throughout their lives and we would like to give women the opportunity to share their experiences juggling these with our community. By sharing our experiences, we hope to inspire others, learn from their perspectives, and foster a dialogue that creates solutions. Today we spot light Joanna Eleftheriou.

Affiliation(s) (past and present): Christopher Newport University (present)
How long have you been (working in/participating in) your field? How did you get into it?
I wanted to write a book before I’d even mastered the alphabet. As a teenager, I wasn’t sure what kind of book I wanted to write. But in Fall 2000, as a college senior, I took a course called The Art of the Essay, and I’ve been devoted to the essay ever since.
I love essays; I love analyzing them, writing them, and teaching them. I got into teaching quite organically. I tutored during high school (mostly math), during college (Modern Greek), and my first years as a graduate student (writing). At Old Dominion, I was awarded a teaching assistantship and I never left the academy. I’ve taught college literature and writing courses consistently since 2007. I think the reason I’ve stuck with it because my work as a writer leads me to continuously discover new insights about the craft, and I find it rewarding to share those insights with new writers. I also love teaching literature, because the insights students have about literary work enriches my own understanding.
How long have you been working/ living in in Hampton Roads?
I arrived in Hampton Roads in 2005 to begin my Master’s of Fine Arts in Creative Writing. I departed in 2010 to get my PhD and returned in 2019. So seven years or sixteen, depending on how you count.
What advice would you give young women going into your field?
Reach out and make professional connections with other women. Sometimes it can feel awkward, but it’s worthwhile. Networking requires us to follow some of the social conventions of friendship while also following some of the social norms of the workplace. This can make the process of making professional connections uncomfortable, but it’s absolutely essential. Take initiative and offer support, encouragement, and advice to other women before you need to ask for it. Rather than operating from a scarcity mentality, assume that by increasing opportunity and success for your connections, you’re making more opportunities for all women. Think about the long term and the big picture, rather than limiting yourself to the next step.

Next comes a data listing. The text continues afterwards.
+++
Crystal structures (computed, ±1.2 kcal/mol per atom)

CeOF
Space group P4/nmm (No. 129), 6 atoms in the conventional cell, origin choice 2
Cell: a = 3.920 Å, c = 5.930 Å
Ce ×2 at 0.2500 0.2500 0.2081
O ×2 at 0.2500 0.7500 0.0000
F ×2 at 0.2500 0.2500 0.6136
Volume 45.6 Å³ per formula unit, formation energy -279 kcal/mol

CeOF
Space group R-3m (No. 166), 18 atoms in the conventional cell
Cell: a = 3.981 Å, c = 19.858 Å
Ce ×6 at 0.0000 0.0000 0.2419
O ×6 at 0.0000 0.0000 0.1221
F ×6 at 0.3333 0.6667 0.0367
Volume 45.4 Å³ per formula unit, formation energy -287 kcal/mol

RbCeF4
Space group Pnma (No. 62), 24 atoms in the conventional cell
Cell: a = 6.386 Å, b = 3.791 Å, c = 15.988 Å
Rb ×4 at 0.7239 0.7500 0.7011
Ce ×4 at 0.2519 0.7500 0.0584
F ×4 at 0.6078 0.7500 0.8700
F ×4 at 0.6348 0.7500 0.0369
F ×4 at 0.4991 0.7500 0.5561
F ×4 at 0.5958 0.7500 0.3116
Volume 96.8 Å³ per formula unit, formation energy -548 kcal/mol

CeSF
Space group P4/nmm (No. 129), 6 atoms in the conventional cell, origin choice 2
Cell: a = 3.962 Å, c = 6.903 Å
Ce ×2 at 0.2500 0.2500 0.7695
S ×2 at 0.7500 0.7500 0.6496
F ×2 at 0.7500 0.2500 0.0000
Volume 54.2 Å³ per formula unit, formation energy -234 kcal/mol

CeZrF7
Space group P2_1 (No. 4), 18 atoms in the conventional cell
Cell: a = 6.278 Å, b = 5.831 Å, c = 8.440 Å, β = 102.34 °
Ce ×2 at 0.3414 0.2422 0.8130
Zr ×2 at 0.8099 0.7525 0.7230
F ×2 at 0.9516 0.4826 0.2725
F ×2 at 0.4368 0.0308 0.2868
F ×2 at 0.9587 0.0087 0.2583
F ×2 at 0.6085 0.0232 0.7101
F ×2 at 0.5625 0.4174 0.0297
F ×2 at 0.2404 0.2426 0.5188
F ×2 at 0.8566 0.7600 0.9657
Volume 150.9 Å³ per formula unit, formation energy -860 kcal/mol

CeFe5
Space group P6/mmm (No. 191), 6 atoms in the conventional cell
Cell: a = 5.064 Å, c = 4.028 Å
Ce ×1 at 0.0000 0.0000 0.0000
Fe ×3 at 0.0000 0.5000 0.5000
Fe ×2 at 0.3333 0.6667 0.0000
Volume 89.5 Å³ per formula unit, formation energy 1 kcal/mol

Ce4Fe
Space group I4_1/amd (No. 141), 20 atoms in the conventional cell, origin choice 2
Cell: a = 8.423 Å, c = 8.127 Å
Ce ×16 at 0.2929 0.2500 0.9630
Fe ×4 at 0.5000 0.2500 0.6250
Volume 144.2 Å³ per formula unit, formation energy 4 kcal/mol

CeFe2
Space group Fd-3m (No. 227), 24 atoms in the conventional cell, origin choice 2
Cell: a = 7.314 Å
Ce ×8 at 0.6250 0.1250 0.6250
Fe ×16 at 0.7500 0.2500 0.0000
Volume 48.9 Å³ per formula unit, formation energy -3 kcal/mol

* * *

Ce5G3, G = Ge, Sn and Pb, space group P6_3/mcm (No. 193) (±0.05 eV/atom)

compound  a (Å)  c (Å)  G–Ce distance (Å)  energy of formation (eV/atom)
Ce5Ge3    8.871  6.576  3.04               -0.773
Ce5Sn3    9.350  6.730  3.21               -0.787
Ce5Pb3    9.413  6.768  3.23               -0.719

* * *

Ce7A3, A = Ni, Pd and Pt, space group P6_3mc (No. 186) (±5 kJ/mol per atom)

compound: Ce7Ni3, Ce7Pd3, Ce7Pt3
a (Å): 9.791, 10.170, 10.147
c (Å): 6.170, 6.329, 6.293
volume per formula unit (Å³): 256.1, 283.4, 280.6
A–Ce distance (Å): 2.80, 2.92, 2.91
formation energy from the elements (kJ/mol): -213, -462, -688

-----

Relaxed crystal structure (computed, ±5 kJ/mol per atom)

TiV2Re
Space group Fm-3m (No. 225), 16 atoms in the conventional cell
Cell: a = 6.120 Å
Ti ×4 at 0.0000 0.5000 0.5000
V ×8 at 0.2500 0.7500 0.2500
Re ×4 at 0.0000 0.0000 0.5000
Volume 57.3 Å³ per formula unit, formation energy -70 kJ/mol
Same arrangement of atoms: Hf2NbIr, LiRuIn2, Tm2RuPd, YAu2Ga

-----

## Crystal structures (computed, from a machine-learned potential, ±1.2 kcal/mol per atom)

RhN3Cl6O
+++
Does your gender influence your relationship to your work? In what way?
It’s not my gender that’s an asset or liability. My female gender is itself neutral—neither an asset nor a liability. Gender norms determine what people expect of me (and from me). It’s sort of like a role I’m supposed to play. Most people are unaware of all the knowledge about gender they actually possess—we don’t realize we possess this knowledge about gender until we meet a person who flouts the rules, and in that case, we attribute our discomfort to the person rather than to the knowledge we unconsciously possess.
For example, I may speak the same words a man has spoken, but I don’t convey the same meaning, because listeners are always measuring whether we are conforming to the gender suggested by our voice, clothing, and bone structure. If I say exactly what I’m thinking, for example, people I work with have said I’m too direct, or have even told me that I seem angry. People have asked me to “sugar coat” critical feedback or be less direct, and I believe they request this because this is what they expect of a woman. The labor of sugar-coating detracts from the energy and time I have left for other tasks. Who knows what else I might have accomplished if I didn’t have to perform that labor?
In order to achieve my goals, I have to strike a balance between spending the time to conform to gender norms and subverting those gender norms.
Have you faced challenges in your field because of your gender or have you found your gender to be an asset? What kinds of challenges or advantages, and how have they affected your life?
Once again, it’s not my gender that’s an asset or liability, but the social structures and gender expectations that demand extra labor. For example, in order to look professional as a woman, I have to wear shoes that aren’t as easy to walk in as men’s shoes.
By presenting as a historically oppressed gender, I do see the world from a vantage point that has had less access to publishing opportunities. This has both advantages and disadvantages. As a result of the historical marginalization of women, my story is less easily recognizable as important. Also, readers often feel less comfortable reading women who assert their ideas – they expect indirect writing. That’s the disadvantage. The advantage is that once I do find an editor who can recognize my work’s importance and publish it, readers realize how different my perspective is than what they are used to. Women’s ideas and experiences have been left out of anthologies, so my work reads as quite novel and original.
Has parenthood impacted your career or shaped your perspective as a professional? In what ways?
No, but I’m grateful to women who carry, bear, and raise the infants that grow up to read my books.
What has been your greatest challenge and what have you learned from it?
Homophobia and the oppression of gay women (and men) for the last few millennia has been my greatest challenge—even greater than misogyny. The dominant (heterosexual) group has frequently insisted that I’m not oppressed at all, and that kind of gaslighting has injured me irrevocably. The erasure of lesbians from our history and our history books caused me great harm, and I have worked tirelessly and assiduously for twenty-five years to recover from the harm that erasure wrought.
I’ve learned that inequality really sucks, and that the dominant group will almost always be apathetic or worse, insulted when the people over whom they are dominant speak up.
Unrelated to the article above, simulation data:
## Crystal structures (calculated, ±0.05 eV/atom)

### Li2CoTi4As4O20
Space group P1 (No. 1), 62 atoms in the conventional cell
Cell: a = 9.916 Å, b = 9.930 Å, c = 9.937 Å, α = 97.13 °, β = 115.94 °, γ = 115.61 °
Li: neighbours 6 O at 1.99–2.42 Å
Ti: neighbours 6 O at 1.67–2.33 Å
Co: neighbours 6 O at 2.04–2.17 Å
As: neighbours 4 O at 1.65–1.71 Å
O: neighbours 0 to 1 As at 1.65–1.71 Å, 1 to 2 Ti at 1.67–2.33 Å, 0 to 2 Li at 1.99–2.42 Å, 0 to 1 Co at 2.04–2.17 Å
Volume 365.9 Å³ per formula unit, formation energy -2.298 eV/atom

### SmEu2SbO6
Space group Pn-3 (No. 201), 40 atoms in the conventional cell
Cell: a = 8.317 Å
Sm ×4; neighbours 6 O at 2.26 Å
Eu ×2; neighbours 12 O at 2.94 Å
Eu ×6; neighbours 8 O at 2.54–3.01 Å
Sb ×4; neighbours 6 O at 1.98 Å
O ×24; neighbours 1 Sb at 1.98 Å, 1 Sm at 2.26 Å, 3 Eu at 2.54–3.01 Å
Volume 143.9 Å³ per formula unit, formation energy -2.932 eV/atom
Same arrangement of atoms: Sr2YBiO6, PrEu2NbO6, Sr2GdBiO6, Sr2PrBiO6

### LiWP4O12
Space group C2/c (No. 15), 72 atoms in the conventional cell
Cell: a = 11.943 Å, b = 8.335 Å, c = 9.808 Å, β = 119.49 °
Li ×4; neighbours 6 O at 1.95–2.18 Å
P ×8; neighbours 4 O at 1.45–1.60 Å
P ×8; neighbours 4 O at 1.48–1.58 Å
W ×4; neighbours 6 O at 2.09–2.13 Å
O ×8; neighbours 1 P at 1.45 Å, 1 Li at 1.95 Å
O ×8; neighbours 1 P at 1.50 Å, 1 W at 2.13 Å, 1 Li at 2.18 Å
O ×8; neighbours 2 P at 1.58–1.60 Å
O ×8; neighbours 1 P at 1.48 Å, 1 W at 2.09 Å
O ×8; neighbours 1 P at 1.50 Å, 1 W at 2.10 Å, 1 Li at 2.13 Å
O ×8; neighbours 2 P at 1.58–1.60 Å
Volume 212.5 Å³ per formula unit, formation energy -2.304 eV/atom

### SrSi7N10
Space group Pc (No. 7), 36 atoms in the conventional cell
Cell: a = 6.814 Å, b = 6.709 Å, c = 9.584 Å, β = 106.19 °
Sr ×2; neighbours 8 N at 2.65–3.40 Å
Si ×2; neighbours 4 N at 1.66–1.78 Å, 1 Si at 2.50 Å
Si ×2; neighbours 4 N at 1.68–1.76 Å
Si ×2; neighbours 4 N at 1.71–1.73 Å
Si ×2; neighbours 4 N at 1.66–1.76 Å, 1 Si at 2.50 Å
Si ×2; neighbours 4 N at 1.67–1.78 Å
Si ×2; neighbours 4 N at 1.71 Å
Si ×2; neighbours 4 N at 1.69–1.74 Å
N ×2; neighbours 2 Si at 1.66–1.68 Å, 2 Sr at 2.65–3.40 Å
N ×2; neighbours 3 Si at 1.71–1.78 Å, 1 Sr at 2.97 Å
N ×2; neighbours 3 Si at 1.72–1.78 Å, 1 Sr at 2.95 Å
N ×2; neighbours 3 Si at 1.69–1.76 Å, 1 Sr at 2.98 Å
N ×2; neighbours 3 Si at 1.73–1.75 Å
N ×2; neighbours 2 Si at 1.66 Å, 2 Sr at 2.77–3.17 Å
N ×2; neighbours 3 Si at 1.71–1.75 Å
N ×2; neighbours 3 Si at 1.72–1.74 Å
N ×2; neighbours 3 Si at 1.72–1.75 Å, 1 Sr at 3.39 Å
N ×2; neighbours 3 Si at 1.71 Å
Volume 210.4 Å³ per formula unit, formation energy -1.267 eV/atom

### C2N4TeO8
Space group P-1 (No. 2), 30 atoms in the conventional cell
Cell: a = 6.299 Å, b = 7.110 Å, c = 11.041 Å, α = 80.87 °, β = 78.08 °, γ = 71.53 °
Te ×2; neighbours 5 O at 1.78–2.06 Å
C ×2; neighbours 1 O at 1.17 Å, 1 N at 1.23 Å
C ×2; neighbours 1 N at 1.16 Å, 1 O at 1.27 Å
N ×2; neighbours 1 C at 1.23 Å, 1 N at 1.60 Å
N ×2; neighbours 1 C at 1.16 Å
N ×2; neighbours 1 O at 1.07 Å
N ×2; neighbours 1 O at 1.15 Å, 1 N at 1.60 Å
O ×2; neighbours 1 N at 1.07 Å
O ×2; neighbours 1 N at 1.15 Å
O ×2; neighbours 1 Te at 1.78 Å
O ×2; neighbours 1 Te at 1.78 Å
O ×2; neighbours 1 Te at 1.94 Å
O ×2; neighbours 1 Te at 1.92 Å
O ×2; neighbours 1 C at 1.17 Å
O ×2; neighbours 1 C at 1.27 Å, 1 Te at 2.06 Å
Volume 228.3 Å³ per formula unit, formation energy -0.001 eV/atom

### Yb4SmS5
Space group Immm (No. 71), 20 atoms in the conventional cell
Cell: a = 4.006 Å, b = 5.672 Å, c = 20.058 Å
(end of the data)
Any closing thoughts?
I’m grateful for the opportunity to share what I’ve learned and inspire other women to pursue their dreams and lift up the artistic work of yet more women. It’s how we win!
Know a Woman of Note that should be featured? Please email us at Spotlighthrnews@gmail.com